Hey, there! This website is about the R forecasting package, onlineforecast. The team behind the package consists of researches at DTU Compute. You can learn more about us here.

Next comes simulation data. The text continues afterwards.
=====
# Polymorphs of Tb2Se3 (computed, ±0.8 kcal/mol)

a) I-42d, 119.9 Å³ per formula unit, relative energy 3.0 kcal/mol; a = 8.612 Å, c = 25.874 Å
   Tb (0.259, 0.133, 0.539): 8 Se at 2.84–3.21 Å
   Tb (0.500, 0.000, 0.084): 8 Se at 2.86–3.08 Å
   Tb (0.881, 0.250, 0.125): 8 Se at 2.87–3.16 Å
   Se (0.182, 0.071, 0.105): 5 Tb at 2.84–3.10 Å
   Se (0.568, 0.323, 0.066): 6 Tb at 2.87–3.21 Å
   Se (0.677, 0.579, 0.267): 5 Tb at 2.85–3.08 Å
b) Pnma, 120.8 Å³ per formula unit, relative energy 0.0 kcal/mol; a = 11.081 Å, b = 4.011 Å, c = 10.867 Å
   Tb (0.487, 0.250, 0.687): 7 Se at 2.87–2.93 Å
   Tb (0.806, 0.250, 0.497): 8 Se at 2.94–3.43 Å
   Se (0.726, 0.250, 0.802): 5 Tb at 2.89–3.43 Å
   Se (0.545, 0.250, 0.125): 5 Tb at 2.88–2.97 Å
   Se (0.881, 0.250, 0.055): 5 Tb at 2.87–2.95 Å


## SmPt2Si2 polymorphs (calculated, from a machine-learned potential, ±3 kJ/mol)

1) P4/nmm, 85.7 Å³ per formula unit, energy above the lowest 0.0 kJ/mol
   Sm: 9 Si at 3.18–3.81 Å, 9 Pt at 3.19–3.60 Å, 4 Sm at 4.18 Å
   Si: 5 Pt at 2.39–2.47 Å, 5 Sm at 3.19–3.81 Å
   Si: 4 Pt at 2.41 Å, 4 Sm at 3.18 Å
   Pt: 5 Si at 2.39–2.41 Å, 5 Sm at 3.19–3.60 Å
   Pt: 4 Si at 2.47 Å, 4 Pt at 2.96 Å, 4 Sm at 3.26 Å
2) Fmmm, 85.3 Å³ per formula unit, energy above the lowest 34.0 kJ/mol
   Sm: 10 Si at 3.09–3.79 Å, 8 Pt at 3.24 Å, 4 Sm at 4.15 Å
   Si: 1 Si at 2.35 Å, 4 Pt at 2.45 Å, 5 Sm at 3.09–3.79 Å
   Pt: 4 Si at 2.45 Å, 4 Pt at 2.85–3.01 Å, 4 Sm at 3.24 Å


Crystal structure (computed, ±1.5 kcal/mol per atom)

Rb3NpH8O9
Space group C2/c (No. 15), 84 atoms in the conventional cell
Cell: a = 12.116 Å, b = 10.939 Å, c = 7.776 Å, β = 91.64 °
Rb ×8; neighbours 11 O at 2.87–3.48 Å
Rb ×4; neighbours 8 O at 2.91–3.12 Å
Np ×4; neighbours 6 O at 1.88–2.37 Å
H ×8; neighbours 1 O at 0.97 Å
H ×8; neighbours 1 O at 0.97 Å
H ×8; neighbours 1 O at 0.99 Å
H ×8; neighbours 1 O at 1.00 Å
O ×8; neighbours 1 Np at 1.90 Å, 3 Rb at 2.93–3.12 Å
O ×8; neighbours 1 Np at 1.88 Å, 4 Rb at 2.87–3.33 Å
O ×8; neighbours 1 H at 0.97 Å, 1 Np at 2.37 Å, 2 Rb at 3.12–3.42 Å
O ×8; neighbours 2 H at 0.97–0.99 Å, 4 Rb at 2.87–3.10 Å
O ×4; neighbours 2 H at 1.00 Å, 4 Rb at 3.09–3.48 Å
Volume 257.5 Å³ per formula unit, formation energy -825 kcal/mol
=====

You find vignettes, examples and articles on the website.

You can install the package by:

The current stable version is on cran. It can be installed by:


The current development version can be installed directly from the git repo by:

remotes::install_gitlab("packages/onlineforecast", ref="develop", host="lab.compute.dtu.dk")

Setting ref="master" installs the latest stable version (can be slightly ahead of the cran version).

If installing from source (on Windows or Mac) compilers are needed (follow first step for your OS here ctsm.info). We suggest when you have downloaded and installed the package to go through the vignettes and research papers such that understand the flow of the package. The data needs to be setup correctly and understand how the package optimize the parameters. The paper onlineforecasting provides an in-depth presentation.

onlineforecast computes new forecasts whenever new observations becomes available by using recursive estimation. The package makes it easy to setup models to be used for online forecasting, where the user can create their own online forecast-set-up with their own inputs. The package is created based on the authors long experience of formulating time series models which use weather forecasts as inputs. The challenge comes from the overlapping time series as the forecast needs to be updated whenever the weather forecast is updated.

The significance of the package is the online updating setup, in which the model is updated when new observations becomes available - the coefficients are recursively updated weighting down older data, and new forecasts are generated at each point in time. Also, the package allows the user to easily define transformations and thus fit non-linear time adaptive models, e.g. \[ \hat{y}_{t+k|t} = \hat{\beta}_{0,t,k} + \hat{\beta}_{1,t,k} f(u_{t+k|t}; \alpha), \] e.g. the user would like to apply a low pass filter on the outdoor temperature to model building heat dynamics - \(\alpha\) could be the filter coefficient. The package also sets up tuning of the function parameters, i.e. the \(\alpha\).

If you have a question we recommend posting it with the tag ‘onlineforecast’ on Stack Overflow. If you want report a bug then do it as an issue on gitlab.

For other inquiries you are welcome to send us an email. You find the package email in the top right corner and our emails under about.